Category: Awards
Dr. Patricia Mokhtarian Delivers 2025 Richart-Woods Distinguished Lecture
Her research explores the feasibility and effectiveness of integrating attitudinal variables into regional travel demand forecasting models, demonstrating how behavioral insights can refine transportation planning and policy development.
Janelle Cramer and Mark Kleersnyder Receive College of Engineering Staff Incentive Award
Honored for their dedication, leadership, and contributions to CEE and the College of Engineering
John Hiltz Receives 2024 U-M CEE Alumni Merit Award
Recognizing a Distinguished Career in Community Advancement and Engineering Excellence
Chris Cook Receives CoE Michigander of the Year Award
Chris Cook was selected as the recipient for the 2024 Michigan Engineering Michigander Award.
CEE Associate Professor Ann Jeffers has been awarded the Willie Hobbs Moore Achievement Award by Women in Science and Engineering (WISE)
The accolade recognizes individuals who have demonstrated remarkable perseverance and dedication in science, technology, engineering, and mathematics (STEM).
CEE Chair Yafeng Yin Named Donald Cleveland Collegiate Professor of Engineering
Congratulations to Professor Yin on reaching this milestone in his career.
Dr. Iris D. Tommelein Presents 2024 Harris Lecture
The R.B. Harris Lecture and Award was established by CEE in honor of Robert B. Harris, Professor of Civil Engineering at the University of Michigan from 1947 to 1987.
Associate Professor Neda Masoud Wins CoE Vulcan Education Excellence Award
Her achievements exemplify CEE’s dedication to academic distinction and commitment to nurturing student potential.
U-M CEE Prof. Henry Liu Formally Recognized as the Bruce D. Greenshields Collegiate Professor of Engineering
Much like Greenshields, Professor Liu has adorned his career with significant contributions to transportation studies and traffic engineering.
Emeritus Professor Robert D. Hanson Earns EERI’s George W. Housner Medal for Career-Long Contributions to Earthquake Safety
CEE Emeritus Professor Robert D. Hanson will receive the prestigious 2024 Earthquake Engineering Research Institute (EERI)’s George W. Housner Medal on April 11th, 2024. This distinguished award honors Professor Hanson’s outstanding contributions to earthquake safety including his stellar research, educational efforts, and essential international cooperation. Across his 40-year academic career, Hanson’s pioneering works in the…
The Graham Institute Awards New Catalyst Grant to CEE Assistant Professor
CEE would like to congratulate Assistant Professor Atiyya Shaw for being awarded one of the new Catalyst grants from the Graham Institute. Shaw and her team are researching existing biases in transportation planning, many of which underrepresent communities of color and individuals with lower incomes — groups who are often significant users of sustainable transportation…
Pat Brainard: CEE’s Proactive Advocate for Diversity and Inclusion Honored with University-Wide Award
Pat has been with the University of Michigan since 2005 and has spent her time at the university serving as a leader who has long supported initiatives for diversity, equity, and inclusion.
Three CEE staff members receive 2023 CoE Staff Incentive Award
We are excited to honor Matt Blank, Sherry Brueger, and Tom Yavaraski.
CEE PhD Candidate Wins Runner-Up Award at NSF Workshop
Hongrui Yu, a CEE PhD candidate, has received the runner-up award for her poster titled “Improving Inclusivity in the Construction Workforce Through Co-Robotic Training in Human-in-the-Loop Digital Twins” which she presented as part of the NSF Workshop on “The Role of Emerging Technologies in Architecture, Engineering and Construction (AEC) Education” held in conjunction with the…
-- a table of results --
Reaction thermochemistry (calculated, gas phase, 298.15 K, ±0.6 kcal/mol)

| reaction | type | reaction enthalpy (kcal/mol) |
| --- | --- | --- |
| CC1CC(C#N)OC1=O + methane, C = hydrogen cyanide, C#N + CC1CC(C)C(=O)O1 | exchange of groups with methane | 1.3 |
| CC1CC(C#N)OC1=O + chlorine, ClCl = N#CC1CC(CCl)C(=O)O1 + hydrogen chloride, Cl | chlorination of a saturated carbon | -26.9 |
| CC1CC(C#N)OC1=O + chlorine, ClCl = CC1(Cl)CC(C#N)OC1=O + hydrogen chloride, Cl | chlorination of a saturated carbon | -27.7 |
| CC1CC(C#N)OC1=O + water, O = CC1CC(C(N)=O)OC1=O | addition of water to the C≡N bond | -24.4 |
| CC1CC(C=O)OC1=O + hydroxylamine, NO = CC1CC(C=NO)OC1=O + water, O | oxime formation | -14.2 |
| CC1CC(C=O)OC1=O + hydrogen peroxide, OO = CC1CC(C(=O)O)OC1=O + water, O | oxidation of the C(=O)-H group with hydrogen peroxide | -87.4 |
| CC1CC(C=O)OC1=O + methylamine, CN = CN=CC1CC(C)C(=O)O1 + water, O | imine formation with methylamine | -6.8 |
| CC1CC(C=O)OC1=O + methane, C = formaldehyde, C=O + CC1CC(C)C(=O)O1 | exchange of groups with methane | 6.0 |

-----

## Calculated geometry (isolated molecules, Å, at the energy minimum)

41
C17H20N2O2
C 0.468 3.437 -1.028
H -0.378 -0.300 -3.188
H 2.069 2.550 -3.126
C -0.618 -1.801 0.468
C 0.571 -0.534 -2.700
C 0.412 -0.414 -1.199
C 1.289 1.855 -2.807
H 2.609 0.154 -2.703
N -1.133 -3.509 4.225
C 1.658 0.424 -3.172
H 0.135 1.030 0.347
C -1.647 2.746 -0.318
H 1.253 -2.142 5.925
H 0.817 -1.567 -2.947
H -2.279 3.414 -0.913
O -0.451 3.426 0.044
H 1.048 -0.725 1.304
C 0.102 -2.002 2.757
H -0.027 3.821 -1.931
H -2.321 -2.987 -0.094
H -1.465 1.599 -2.157
H -2.604 -3.997 2.176
C 1.037 2.033 -1.310
C -1.819 -3.285 1.961
C 0.253 -1.436 1.466
H 1.364 -0.703 -0.739
H 0.385 2.133 -3.358
C 0.926 -1.702 3.851
C -0.932 -2.930 3.013
H 1.255 4.137 -0.757
H -2.154 2.540 0.622
H 1.800 0.332 -4.249
C -1.367 1.442 -1.082
N -0.351 -3.215 5.226
H 1.745 -1.001 3.760
C 0.659 -2.327 5.042
H 1.991 1.919 -0.785
C -1.665 -2.734 0.727
H -2.097 0.683 -0.802
C 0.051 0.997 -0.741
O -0.587 -1.363 -0.810
SMILES: c1cc2cc(O[C@H]3CCC[C@H]4COCC[C@H]43)ccc2nn1

41
C17H20N2O2
O 2.118 -0.236 3.563
H 0.663 1.080 -1.712
H 1.307 3.102 -0.360
C -2.339 -3.650 -3.773
H 2.220 2.264 2.737
H -3.424 1.180 -0.426
C -0.009 0.702 2.856
H 0.465 -0.493 0.546
C 0.646 1.361 1.640
H 2.617 2.575 -1.395
C 2.762 0.254 2.406
C 1.274 0.995 -0.813
C -3.270 -1.552 -2.450
H 0.192 2.343 1.490
C 2.915 2.104 0.690
C -3.821 -0.433 -1.769
H -0.408 -3.295 -2.919
H -2.050 -4.516 -4.351
C -1.655 0.009 -0.777
C -3.033 0.325 -0.959
C -1.903 -1.861 -2.272
H 3.410 3.039 0.947
N -4.101 -2.271 -3.249
H 3.709 1.399 0.421
H -1.042 0.436 2.628
H -0.024 1.414 3.683
H 3.805 0.411 2.676
C 2.144 1.556 1.909
C 2.019 2.291 -0.529
C -1.092 -1.064 -1.425
C 0.371 0.579 0.358
H 0.697 -1.326 2.547
O -1.009 0.845 0.065
H -4.868 -0.212 -1.916
C 0.757 -0.532 3.303
H 2.732 -0.506 1.610
H 2.007 0.206 -1.002
C -1.440 -2.977 -2.986
H -0.047 -1.315 -1.321
N -3.645 -3.304 -3.901
H 0.348 -0.926 4.231
SMILES: c1cc2cc(O[C@H]3CCC[C@@H]4COCC[C@@H]43)ccc2nn1

31
C14H15NO
C 3.031 -1.563 -1.705
C -3.882 0.414 0.585
C 3.332 -1.822 0.409
C -1.046 2.805 0.490
C -2.556 0.888 0.461
H -4.095 -0.641 0.486
H 3.233 -0.821 0.825
C 0.804 -1.533 -0.292
H 0.371 -1.957 0.620
H 3.527 -2.533 1.209
C 2.163 -2.121 -0.556
H 2.043 -3.201 -0.671
C -3.486 3.092 0.855
H -1.623 -1.022 0.101
C 0.011 1.978 0.247
H -5.915 0.959 0.929
C -0.191 0.580 0.102
H -3.346 4.162 0.964
C -4.895 1.304 0.831
H 4.678 -2.817 -0.998
Kate Kusiak Galvin Receives Staff Excellence Award
CEE Senior Project Manager Kate Kusiak Galvin receives a CoE Staff Excellence Award from Alec D. Gallimore, the Robert J. Vlasic Dean of Engineering, the Richard F. and Eleanor A. Towner Professor, an Arthur F. Thurnau Professor, and a professor of aerospace engineering.
U-M CEE Has Strong Performance in U.S. News & World Report Grad School Rankings
Civil is #5; Environmental is #2
Assistant Prof. Evgueni Filipov to Receive 2023 Leonardo da Vinci Award
ASCE EMI Award is highest given to junior faculty.
Prof. Lut Raskin Receives Simon W. Freese Environmental Engineering Award
ASCE’s Environmental and Water Resources Institute awards this honor.
Chi Epsilon Inducts 10 New Members
Civil and Environmental Engineering Honor Society continues tradition established at UM in 1949.
Kate Kusiak Galvin Receives CoE Staff Excellence Award
Event Honors Colleagues for Service, Commitment